Write out the material further on again, unchanged.

Relaxed crystal structure (computed, ±0.7 kcal/mol per atom)

Li6CoFe9O20
Space group Pm (No. 6), 36 atoms in the conventional cell
Cell: a = 5.862 Å, b = 2.889 Å, c = 20.688 Å, β = 97.92 °
Li ×1 at 0.6012 0.0000 0.1947
Li ×1 at 0.3987 0.5000 0.3047
Li ×1 at 0.0011 0.5000 0.5001
Li ×1 at 0.6004 0.5000 0.6971
Li ×1 at 0.3980 0.0000 0.8075
Li ×1 at 0.9984 0.0000 0.9983
Fe ×1 at 0.3000 0.5000 0.0990
Fe ×1 at 0.0759 0.0000 0.1945
Fe ×1 at 0.9256 0.5000 0.3050
Fe ×1 at 0.7009 0.0000 0.4003
Fe ×1 at 0.5002 0.5000 0.5002
Fe ×1 at 0.2996 0.0000 0.6001
Fe ×1 at 0.0720 0.5000 0.6957
Fe ×1 at 0.9179 0.0000 0.8060
Fe ×1 at 0.5065 0.0000 0.9984
Co ×1 at 0.7010 0.5000 0.9004
O ×1 at 0.2695 0.5000 0.0094
O ×1 at 0.5095 0.0000 0.0987
O ×1 at 0.0876 0.0000 0.0989
O ×1 at 0.8563 0.5000 0.2061
O ×1 at 0.3262 0.5000 0.1907
O ×1 at 0.6734 0.0000 0.3095
O ×1 at 0.1442 0.0000 0.2942
O ×1 at 0.9131 0.5000 0.4010
O ×1 at 0.4906 0.5000 0.4017
O ×1 at 0.7327 0.0000 0.4912
O ×1 at 0.2688 0.0000 0.5086
O ×1 at 0.5101 0.5000 0.5984
O ×1 at 0.0880 0.5000 0.5988
O ×1 at 0.8550 0.0000 0.7046
O ×1 at 0.3262 0.0000 0.6898
O ×1 at 0.6734 0.5000 0.8076
O ×1 at 0.1412 0.5000 0.7933
O ×1 at 0.9113 0.0000 0.9006
O ×1 at 0.4917 0.0000 0.9022
O ×1 at 0.7334 0.5000 0.9927
Volume 347.0 Å³ per formula unit, formation energy -1396 kcal/mol


Crystal structures of LiSrLa3MnO8 (calculated, machine-learned potential, ±2 kcal/mol)

1) Amm2, 180.0 Å³ per formula unit, energy above the lowest 1.9 kcal/mol
   Sr: 9 O at 2.54–2.72 Å
   Li: 6 O at 1.94–2.42 Å
   La: 9 O at 2.29–2.74 Å
   Mn: 6 O at 1.85–2.03 Å
   O: 0 to 1 Mn at 1.85–2.03 Å, 0 to 1 Li at 1.94–2.42 Å, 3 to 5 La at 2.29–2.74 Å, 0 to 2 Sr at 2.54–2.72 Å

2) Cmcm, 180.5 Å³ per formula unit, energy above the lowest 0.0 kcal/mol
   Sr: 9 O at 2.56–2.90 Å
   Li: 6 O at 1.94–2.29 Å
   La: 9 O at 2.30–2.73 Å
   Mn: 6 O at 1.85–2.02 Å
   O: 0 to 1 Mn at 1.85–2.02 Å, 1 to 2 Sr at 2.56–2.90 Å, 3 to 4 La at 2.30–2.73 Å, 0 to 1 Li at 1.94–2.29 Å


# Crystal structures of Mg3Ho (computed, machine-learned potential, ±3 kJ/mol)

a) P6_3/mmc, 97.9 Å³ per formula unit, energy above the lowest 0.0 kJ/mol; a = 6.614 Å, c = 5.165 Å
   Ho (0.333, 0.667, 0.750): 12 Mg at 3.23–3.31 Å, 6 Ho at 4.61 Å
   Mg (0.327, 0.163, 0.750): 8 Mg at 3.19–3.37 Å, 4 Ho at 3.23–3.31 Å

b) Fm-3m, 95.5 Å³ per formula unit, energy above the lowest 1.1 kJ/mol; a = 7.256 Å
   Ho (0.000, 0.000, 0.000): 14 Mg at 3.14–3.63 Å
   Mg (0.250, 0.750, 0.750): 4 Mg at 3.14 Å, 4 Ho at 3.14 Å
   Mg (0.000, 0.500, 0.000): 8 Mg at 3.14 Å, 6 Ho at 3.63 Å

Relaxed crystal structure (computed, ±0.7 kcal/mol per atom)

Li6CoFe9O20
Space group Pm (No. 6), 36 atoms in the conventional cell
Cell: a = 5.862 Å, b = 2.889 Å, c = 20.688 Å, β = 97.92 °
Li ×1 at 0.6012 0.0000 0.1947
Li ×1 at 0.3987 0.5000 0.3047
Li ×1 at 0.0011 0.5000 0.5001
Li ×1 at 0.6004 0.5000 0.6971
Li ×1 at 0.3980 0.0000 0.8075
Li ×1 at 0.9984 0.0000 0.9983
Fe ×1 at 0.3000 0.5000 0.0990
Fe ×1 at 0.0759 0.0000 0.1945
Fe ×1 at 0.9256 0.5000 0.3050
Fe ×1 at 0.7009 0.0000 0.4003
Fe ×1 at 0.5002 0.5000 0.5002
Fe ×1 at 0.2996 0.0000 0.6001
Fe ×1 at 0.0720 0.5000 0.6957
Fe ×1 at 0.9179 0.0000 0.8060
Fe ×1 at 0.5065 0.0000 0.9984
Co ×1 at 0.7010 0.5000 0.9004
O ×1 at 0.2695 0.5000 0.0094
O ×1 at 0.5095 0.0000 0.0987
O ×1 at 0.0876 0.0000 0.0989
O ×1 at 0.8563 0.5000 0.2061
O ×1 at 0.3262 0.5000 0.1907
O ×1 at 0.6734 0.0000 0.3095
O ×1 at 0.1442 0.0000 0.2942
O ×1 at 0.9131 0.5000 0.4010
O ×1 at 0.4906 0.5000 0.4017
O ×1 at 0.7327 0.0000 0.4912
O ×1 at 0.2688 0.0000 0.5086
O ×1 at 0.5101 0.5000 0.5984
O ×1 at 0.0880 0.5000 0.5988
O ×1 at 0.8550 0.0000 0.7046
O ×1 at 0.3262 0.0000 0.6898
O ×1 at 0.6734 0.5000 0.8076
O ×1 at 0.1412 0.5000 0.7933
O ×1 at 0.9113 0.0000 0.9006
O ×1 at 0.4917 0.0000 0.9022
O ×1 at 0.7334 0.5000 0.9927
Volume 347.0 Å³ per formula unit, formation energy -1396 kcal/mol


Crystal structures of LiSrLa3MnO8 (calculated, machine-learned potential, ±2 kcal/mol)

1) Amm2, 180.0 Å³ per formula unit, energy above the lowest 1.9 kcal/mol
   Sr: 9 O at 2.54–2.72 Å
   Li: 6 O at 1.94–2.42 Å
   La: 9 O at 2.29–2.74 Å
   Mn: 6 O at 1.85–2.03 Å
   O: 0 to 1 Mn at 1.85–2.03 Å, 0 to 1 Li at 1.94–2.42 Å, 3 to 5 La at 2.29–2.74 Å, 0 to 2 Sr at 2.54–2.72 Å

2) Cmcm, 180.5 Å³ per formula unit, energy above the lowest 0.0 kcal/mol
   Sr: 9 O at 2.56–2.90 Å
   Li: 6 O at 1.94–2.29 Å
   La: 9 O at 2.30–2.73 Å
   Mn: 6 O at 1.85–2.02 Å
   O: 0 to 1 Mn at 1.85–2.02 Å, 1 to 2 Sr at 2.56–2.90 Å, 3 to 4 La at 2.30–2.73 Å, 0 to 1 Li at 1.94–2.29 Å


# Crystal structures of Mg3Ho (computed, machine-learned potential, ±3 kJ/mol)

a) P6_3/mmc, 97.9 Å³ per formula unit, energy above the lowest 0.0 kJ/mol; a = 6.614 Å, c = 5.165 Å
   Ho (0.333, 0.667, 0.750): 12 Mg at 3.23–3.31 Å, 6 Ho at 4.61 Å
   Mg (0.327, 0.163, 0.750): 8 Mg at 3.19–3.37 Å, 4 Ho at 3.23–3.31 Å

b) Fm-3m, 95.5 Å³ per formula unit, energy above the lowest 1.1 kJ/mol; a = 7.256 Å
   Ho (0.000, 0.000, 0.000): 14 Mg at 3.14–3.63 Å
   Mg (0.250, 0.750, 0.750): 4 Mg at 3.14 Å, 4 Ho at 3.14 Å
   Mg (0.000, 0.500, 0.000): 8 Mg at 3.14 Å, 6 Ho at 3.63 Å